
Defines functions trim_padding add_multi_padding add_padding

Documented in add_multi_padding add_padding trim_padding

#'@title add_padding
#'@description Adds padding to the matrix
#'@param heightmap A two-dimensional matrix, where each entry in the matrix is the elevation at that point. All points are assumed to be evenly spaced.
#'@return Hillshade with edges padded
#'@keywords internal
add_padding = function(heightmap) {
  temp = matrix(0, nrow = nrow(heightmap) + 2, ncol = ncol(heightmap) + 2)
  temp[2:(nrow(temp)-1), 2:(ncol(temp)-1)] = heightmap
  temp[2:(nrow(temp)-1), 1] = heightmap[,1]
  temp[1, 2:(ncol(temp)-1)] = heightmap[1,]
  temp[2:(nrow(temp)-1), ncol(temp)] = heightmap[,ncol(heightmap)]
  temp[nrow(temp), 2:(ncol(temp)-1)] = heightmap[nrow(heightmap),]
  temp[1,1] = temp[1,2]
  temp[1,ncol(temp)] = temp[1,ncol(temp)-1]
  temp[nrow(temp),1] = temp[nrow(temp)-1,2]
  temp[nrow(temp),ncol(temp)] = temp[nrow(temp)-1,ncol(temp)]

#'@title add_multi_padding
#'@description Adds multiple levels padding to the matrix
#'@param heightmap A two-dimensional matrix, where each entry in the matrix is the elevation at that point. All points are assumed to be evenly spaced.
#'@param pad Number of padding entries
#'@return Hillshade with edges padded
#'@keywords internal
add_multi_padding = function(heightmap, pad = 1) {
  temp = matrix(0, nrow = nrow(heightmap) + 2*pad, ncol = ncol(heightmap) + 2*pad)
  temp[(1+pad):(pad + nrow(heightmap)), (1+pad):(pad+ncol(heightmap))] = heightmap
  temp[(1+pad):(pad + nrow(heightmap)), 1:pad] = heightmap[,1]
  for(i in 1:pad) {
    temp[i, (1+pad):(pad + ncol(heightmap))] = heightmap[1,]
  for(i in (pad+ncol(heightmap)+1):ncol(temp)) {
    temp[(1+pad):(pad+nrow(heightmap)), i] = heightmap[,ncol(heightmap)]
  for(i in (pad+nrow(heightmap)+1):nrow(temp)) {
    temp[i, (1+pad):(pad+ncol(heightmap))] = heightmap[nrow(heightmap),]
  temp[1:pad,1:pad] = heightmap[1,1]
  temp[1:pad,(pad+ncol(heightmap)+1):ncol(temp)] = heightmap[1,ncol(heightmap)]
  temp[(pad+nrow(heightmap)+1):nrow(temp),1:pad] = heightmap[nrow(heightmap),1]
  temp[(pad+nrow(heightmap)+1):nrow(temp),(pad+ncol(heightmap)+1):ncol(temp)] = heightmap[nrow(heightmap),ncol(heightmap)]

/*
Relaxed crystal structure (computed, from a machine-learned potential, ±0.7 kcal/mol per atom)

Sr3PbS4
Space group Pmmm (No. 47), 8 atoms in the conventional cell
Cell: a = 4.226 Å, b = 5.964 Å, c = 8.459 Å
Sr ×2 at 0.0000 0.5000 0.7485
Sr ×1 at 0.5000 0.0000 0.0000
Pb ×1 at 0.5000 0.0000 0.5000
S ×1 at 0.5000 0.5000 0.0000
S ×2 at 0.0000 0.0000 0.2491
S ×1 at 0.5000 0.5000 0.5000
Volume 213.2 Å³ per formula unit, formation energy -365 kcal/mol

---

Relaxed crystal structures (±3 kJ/mol per atom)

PbTaS2
Space group P6_3/mmc (No. 194), 8 atoms in the conventional cell
Cell: a = 3.326 Å, c = 17.802 Å
Ta ×2 at 0.6667 0.3333 0.7500
Pb ×2 at 0.0000 0.0000 0.0000
S ×4 at 0.0000 0.0000 0.1631
Volume 85.3 Å³ per formula unit, formation energy -381 kJ/mol

Pb2TeS
Space group Pm (No. 6), 4 atoms in the conventional cell
Cell: a = 4.503 Å, b = 4.334 Å, c = 6.297 Å, β = 91.00 °
Te ×1 at 0.4823 0.0000 0.0134
Pb ×1 at 0.9900 0.5000 0.9609
Pb ×1 at 0.5604 0.0000 0.5051
S ×1 at 0.9674 0.5000 0.5206
Volume 122.9 Å³ per formula unit, formation energy -137 kJ/mol

PbTm2S4
Space group P2_1 (No. 4), 56 atoms in the conventional cell
Cell: a = 9.884 Å, b = 13.218 Å, c = 11.762 Å, β = 111.23 °
Tm ×2 at 0.9536 0.3009 0.9028
Tm ×2 at 0.8140 0.7602 0.6419
Tm ×2 at 0.8324 0.5932 0.3354
Tm ×2 at 0.6724 0.9986 0.9712
Tm ×2 at 0.7130 0.6305 0.9226
Tm ×2 at 0.5494 0.1070 0.6585
Tm ×2 at 0.6937 0.1889 0.3424
Tm ×2 at 0.4199 0.7800 0.0446
Pb ×2 at 0.9605 0.9795 0.8710
Pb ×2 at 0.9729 0.9047 0.4290
Pb ×2 at 0.6008 0.4682 0.6456
Pb ×2 at 0.6174 0.4036 0.2143
S ×2 at 0.9314 0.7245 0.8776
S ×2 at 0.8245 0.3265 0.6635
S ×2 at 0.6381 0.2609 0.5394
S ×2 at 0.7090 0.0417 0.5142
S ×2 at 0.9886 0.2073 0.4724
S ×2 at 0.9608 0.4152 0.3023
S ×2 at 0.7448 0.4324 0.9245
S ×2 at 0.8966 0.6515 0.1473
S ×2 at 0.7450 0.1632 0.8785
S ×2 at 0.8701 0.9215 0.1518
S ×2 at 0.6512 0.9271 0.7492
S ×2 at 0.5877 0.6807 0.6969
S ×2 at 0.7184 0.5802 0.5081
S ×2 at 0.7004 0.8912 0.4507
S ×2 at 0.6136 0.7216 0.2440
S ×2 at 0.5722 0.1237 0.0999
Volume 179.1 Å³ per formula unit, formation energy -966 kJ/mol

-----

## Relaxed crystal structure (computed, ±4 kJ/mol per atom)

SrU2S5
Space group P2_1/c (No. 14), 32 atoms in the conventional cell
Cell: a = 8.234 Å, b = 7.412 Å, c = 11.699 Å, β = 90.37 °
Sr ×4; neighbours 9 S at 2.96–3.59 Å
U ×4; neighbours 8 S at 2.76–2.97 Å
U ×4; neighbours 8 S at 2.65–3.66 Å
S ×4; neighbours 4 U at 2.72–2.83 Å
S ×4; neighbours 3 U at 2.76–2.86 Å, 2 Sr at 3.07–3.14 Å
S ×4; neighbours 3 U at 2.75–2.97 Å, 2 Sr at 3.08–3.26 Å
S ×4; neighbours 4 U at 2.78–3.66 Å, 2 Sr at 3.02–3.07 Å
S ×4; neighbours 2 U at 2.65–2.73 Å, 3 Sr at 2.96–3.59 Å
Volume 178.5 Å³ per formula unit, formation energy −1568 kJ/mol

-----

## CrWO6 polymorphs (calculated, from a machine-learned potential, ±7 meV/atom)

1) R3, 94.5 Å³ per formula unit, energy above the lowest 0 meV/atom; a = 4.974 Å, c = 13.230 Å
   Cr: 6 O at 1.65–2.07 Å
   W: 6 O at 1.76–2.17 Å
   O: 1 W at 1.76–2.17 Å, 1 Cr at 1.65–2.07 Å

2) P1, 96.5 Å³ per formula unit, energy above the lowest 5 meV/atom; a = 5.079 Å, b = 5.245 Å, c = 7.246 Å, α = 90.6 °, β = 90.3 °, γ = 90.4 °
   Cr: 6 O at 1.64–2.10 Å
   W: 6 O at 1.75–2.18 Å
   O: 1 Cr at 1.64–2.10 Å, 1 W at 1.75–2.18 Å

3) Cm, 99.8 Å³ per formula unit, energy above the lowest 16 meV/atom; a = 8.934 Å, b = 5.267 Å, c = 5.123 Å, β = 124.1 °
   Cr: 6 O at 1.63–2.07 Å
   W: 6 O at 1.75–2.27 Å
   O: 1 W at 1.75–2.27 Å, 1 Cr at 1.63–2.07 Å


## MgCr4W2O12 polymorphs (±3 kcal/mol)
*/

#'@title trim_padding
#'@description Trims padding
#'@param heightmap A two-dimensional matrix, where each entry in the matrix is the elevation at that point. All points are assumed to be evenly spaced.
#'@param pad Number of padding entries
#'@return Hillshade with edges trimmed
#'@keywords internal
trim_padding = function(heightmap, pad = 1) {
  heightmap[(1+pad):(nrow(heightmap)-pad), (1+pad):(ncol(heightmap)-pad)]
tylermorganwall/rayshader documentation built on July 3, 2024, 11:50 p.m.